Task.
Copy the lines below from the one with "0.5098; neighbours" on.

Data.
+++
# Crystal structures (computed, ±0.05 eV per atom)

### Ag2S
Space group P2_1 (No. 4), 6 atoms in the conventional cell
Cell: a = 3.869 Å, b = 5.798 Å, c = 5.798 Å, β = 90.28 °
Ag ×2 at 0.9956 0.4974 0.5004; neighbours 2 S at 2.43 Å
Ag ×2 at 0.0021 0.5022 0.0005; neighbours 2 S at 2.43 Å
S ×2 at 0.6637 0.7504 0.7491; neighbours 4 Ag at 2.43 Å
Volume 65.0 Å³ per formula unit, formation energy -0.23 eV per formula unit

### CaLaFeSnO6
Space group Pc (No. 7), 20 atoms in the conventional cell
Cell: a = 5.524 Å, b = 5.632 Å, c = 9.596 Å, β = 124.98 °
Ca ×2 at 0.7620 0.2011 0.2503; neighbours 8 O at 2.35–2.77 Å
La ×2 at 0.2399 0.7083 0.2497; neighbours 11 O at 2.39–3.41 Å
Fe ×2 at 0.0002 0.7513 0.5009; neighbours 6 O at 2.01–2.04 Å
Sn ×2 at 0.4986 0.2490 0.4991; neighbours 6 O at 2.04–2.06 Å
O ×2 at 0.3397 0.7265 0.7477; neighbours 1 Fe at 2.01 Å, 1 Sn at 2.05 Å, 1 Ca at 2.35 Å, 2 La at 2.51–3.23 Å
O ×2 at 0.1539 0.5431 0.9521; neighbours 1 Fe at 2.04 Å, 1 Sn at 2.05 Å, 1 Ca at 2.39 Å, 2 La at 2.66–2.77 Å
O ×2 at 0.7533 0.5458 0.5476; neighbours 1 Fe at 2.02 Å, 1 Sn at 2.06 Å, 1 Ca at 2.39 Å, 2 La at 2.66–2.78 Å
O ×2 at 0.6693 0.2218 0.7522; neighbours 1 Fe at 2.01 Å, 1 Sn at 2.05 Å, 2 La at 2.39–3.19 Å, 1 Ca at 2.44 Å
O ×2 at 0.8384 0.0383 0.5450; neighbours 1 Fe at 2.01 Å, 1 Sn at 2.04 Å, 1 La at 2.41 Å, 2 Ca at 2.61–2.77 Å
O ×2 at 0.2448 0.0430 0.9554; neighbours 1 Fe at 2.01 Å, 1 Sn at 2.04 Å, 2 La at 2.41–3.41 Å, 2 Ca at 2.62–2.77 Å
Volume 122.3 Å³ per formula unit, formation energy -27.02 eV per formula unit

### NiH48C16N2S8O14
Space group P-1 (No. 2), 89 atoms in the conventional cell
Cell: a = 9.464 Å, b = 10.230 Å, c = 11.139 Å, α = 63.85 °, β = 70.25 °, γ = 87.50 °
Ni ×1 at 0.0000 0.0000 0.0000; neighbours 6 O at 2.04–2.06 Å
H ×2 at 0.3789 0.2034 0.5326; neighbours 1 C at 1.09 Å
H ×2 at 0.3447 0.0690 0.4800; neighbours 1 C at 1.09 Å
H ×2 at 0.2025 0.1840 0.5098; neighbours 1 C at 1.09 Å
H ×2 at 0.3522 0.8577 0.8642; neighbours 1 C at 1.09 Å
H ×2 at 0.4127 0.8602 0.6923; neighbours 1 C at 1.09 Å
H ×2 at 0.4674 0.0168 0.7074; neighbours 1 C at 1.09 Å
H ×2 at 0.2466 0.5787 0.0651; neighbours 1 C at 1.09 Å
H ×2 at 0.0867 0.4427 0.1328; neighbours 1 C at 1.09 Å
H ×2 at 0.1363 0.5937 0.9577; neighbours 1 C at 1.09 Å
H ×2 at 0.9784 0.6553 0.3601; neighbours 1 C at 1.09 Å
H ×2 at 0.9927 0.4762 0.3668; neighbours 1 C at 1.09 Å
H ×2 at 0.1594 0.6077 0.2852; neighbours 1 C at 1.09 Å
H ×2 at 0.7224 0.8132 0.8027; neighbours 1 C at 1.09 Å
H ×2 at 0.8007 0.9636 0.6252; neighbours 1 C at 1.09 Å
H ×2 at 0.9221 0.8413 0.7002; neighbours 1 C at 1.09 Å
H ×2 at 0.6660 0.1373 0.8827; neighbours 1 C at 1.09 Å
H ×2 at 0.6525 0.1287 0.7293; neighbours 1 C at 1.09 Å
H ×2 at 0.5875 0.9691 0.9013; neighbours 1 C at 1.09 Å
H ×2 at 0.3493 0.2337 0.8140; neighbours 1 C at 1.09 Å
H ×2 at 0.3498 0.4210 0.6970; neighbours 1 C at 1.09 Å
H ×2 at 0.5271 0.3488 0.6957; neighbours 1 C at 1.09 Å
H ×2 at 0.6233 0.5583 0.7167; neighbours 1 C at 1.09 Å
H ×2 at 0.4495 0.6357 0.7101; neighbours 1 C at 1.09 Å
H ×2 at 0.5205 0.6217 0.8450; neighbours 1 C at 1.09 Å
C ×2 at 0.2939 0.1280 0.5417; neighbours 3 H at 1.09 Å, 1 S at 1.78 Å
C ×2 at 0.3803 0.9259 0.7499; neighbours 3 H at 1.09 Å, 1 S at 1.78 Å
C ×2 at 0.1340 0.5576 0.0663; neighbours 3 H at 1.09 Å, 1 S at 1.78 Å
C ×2 at 0.0386 0.5919 0.3062; neighbours 3 H at 1.09 Å, 1 S at 1.79 Å
C ×2 at 0.8204 0.8934 0.7235; neighbours 3 H at 1.09 Å, 1 S at 1.78 Å
+++

Answer.
H ×2 at 0.2025 0.1840 0.5098; neighbours 1 C at 1.09 Å
H ×2 at 0.3522 0.8577 0.8642; neighbours 1 C at 1.09 Å
H ×2 at 0.4127 0.8602 0.6923; neighbours 1 C at 1.09 Å
H ×2 at 0.4674 0.0168 0.7074; neighbours 1 C at 1.09 Å
H ×2 at 0.2466 0.5787 0.0651; neighbours 1 C at 1.09 Å
H ×2 at 0.0867 0.4427 0.1328; neighbours 1 C at 1.09 Å
H ×2 at 0.1363 0.5937 0.9577; neighbours 1 C at 1.09 Å
H ×2 at 0.9784 0.6553 0.3601; neighbours 1 C at 1.09 Å
H ×2 at 0.9927 0.4762 0.3668; neighbours 1 C at 1.09 Å
H ×2 at 0.1594 0.6077 0.2852; neighbours 1 C at 1.09 Å
H ×2 at 0.7224 0.8132 0.8027; neighbours 1 C at 1.09 Å
H ×2 at 0.8007 0.9636 0.6252; neighbours 1 C at 1.09 Å
H ×2 at 0.9221 0.8413 0.7002; neighbours 1 C at 1.09 Å
H ×2 at 0.6660 0.1373 0.8827; neighbours 1 C at 1.09 Å
H ×2 at 0.6525 0.1287 0.7293; neighbours 1 C at 1.09 Å
H ×2 at 0.5875 0.9691 0.9013; neighbours 1 C at 1.09 Å
H ×2 at 0.3493 0.2337 0.8140; neighbours 1 C at 1.09 Å
H ×2 at 0.3498 0.4210 0.6970; neighbours 1 C at 1.09 Å
H ×2 at 0.5271 0.3488 0.6957; neighbours 1 C at 1.09 Å
H ×2 at 0.6233 0.5583 0.7167; neighbours 1 C at 1.09 Å
H ×2 at 0.4495 0.6357 0.7101; neighbours 1 C at 1.09 Å
H ×2 at 0.5205 0.6217 0.8450; neighbours 1 C at 1.09 Å
C ×2 at 0.2939 0.1280 0.5417; neighbours 3 H at 1.09 Å, 1 S at 1.78 Å
C ×2 at 0.3803 0.9259 0.7499; neighbours 3 H at 1.09 Å, 1 S at 1.78 Å
C ×2 at 0.1340 0.5576 0.0663; neighbours 3 H at 1.09 Å, 1 S at 1.78 Å
C ×2 at 0.0386 0.5919 0.3062; neighbours 3 H at 1.09 Å, 1 S at 1.79 Å
C ×2 at 0.8204 0.8934 0.7235; neighbours 3 H at 1.09 Å, 1 S at 1.78 Å